Evarts, William Maxwell
Evarts, William Maxwell

-- calculated results --
'''
Enthalpies of homolysis (calculated, gas phase, 298.15 K, machine-learned potential, ±1.9 kJ/mol)

C#CC1=NOCC1:

bond: radicals formed | enthalpy of homolysis (kJ/mol)
C-C: [C]#C + [C]1=NOCC1 | 582
C-H: [C]#CC1=NOCC1 + [H] (hydrogen atom) | 547
C-H: C#CC1=NO[CH]C1 + [H] (hydrogen atom) | 391
C-H: C#CC1=NOC[CH]1 + [H] (hydrogen atom) | 351

C#CCC1=NOCC1:

C-H: [C]#CCC1=NOCC1 + [H] (hydrogen atom) | 559
C-C: [C]#C + [CH2]C1=NOCC1 | 459
C-C: C#C[CH2] + [C]1=NOCC1 | 392
C-H: C#CCC1=NO[CH]C1 + [H] (hydrogen atom) | 390
C-H: C#CCC1=NOC[CH]1 + [H] (hydrogen atom) | 349
C-H: C#C[CH]C1=NOCC1 + [H] (hydrogen atom) | 327

C1CC(C2CC2)=NO1:

C-C: [C]1=NOCC1 + [CH]1CC1 | 482
C-H: [CH]1CC1C1=NOCC1 + [H] (hydrogen atom) | 455
C-H: C1CC([C]2CC2)=NO1 + [H] (hydrogen atom) | 404
C-H: [CH]1CC(C2CC2)=NO1 + [H] (hydrogen atom) | 388
C-H: [CH]1CON=C1C1CC1 + [H] (hydrogen atom) | 347

C1CC(C2CO2)=NO1:

C-C: [C]1=NOCC1 + [CH]1CO1 | 459
C-H: [CH]1OC1C1=NOCC1 + [H] (hydrogen atom) | 437
C-H: C1CC([C]2CO2)=NO1 + [H] (hydrogen atom) | 392
C-H: [CH]1CC(C2CO2)=NO1 + [H] (hydrogen atom) | 391
C-H: [CH]1CON=C1C1CO1 + [H] (hydrogen atom) | 345

C=C(C)C1=NOCC1:

C-C: C=[C]C + [C]1=NOCC1 | 494
C-H: [CH]=C(C)C1=NOCC1 + [H] (hydrogen atom) | 470
C-C: C=[C]C1=NOCC1 + [CH3] (methyl radical) | 399
C-H: C=C(C)C1=NO[CH]C1 + [H] (hydrogen atom) | 390
C-H: [CH2]C(=C)C1=NOCC1 + [H] (hydrogen atom) | 381
C-H: C=C(C)C1=NOC[CH]1 + [H] (hydrogen atom) | 359

C=CCC1=NOCC1:

C-H: [CH]=CCC1=NOCC1 + [H] (hydrogen atom) | 466
C-H: C=[C]CC1=NOCC1 + [H] (hydrogen atom) | 455
C-H: C=CCC1=NO[CH]C1 + [H] (hydrogen atom) | 389
C-C: [CH2]C=C (allyl radical) + [C]1=NOCC1 | 382
C-C: [CH]=C (vinyl radical) + [CH2]C1=NOCC1 | 362
C-H: C=CCC1=NOC[CH]1 + [H] (hydrogen atom) | 351
C-H: C=C[CH]C1=NOCC1 + [H] (hydrogen atom) | 321

CC#CC1=NOCC1:

C-C: [C]#CC + [C]1=NOCC1 | 584
C-C: [CH3] (methyl radical) + [C]#CC1=NOCC1 | 520
C-H: CC#CC1=NO[CH]C1 + [H] (hydrogen atom) | 391
C-H: [CH2]C#CC1=NOCC1 + [H] (hydrogen atom) | 368
C-H: CC#CC1=NOC[CH]1 + [H] (hydrogen atom) | 351

CC(=O)C1=NOCC1:

C-C: C[C]=O (acetyl radical) + [C]1=NOCC1 | 418
C-H: [CH2]C(=O)C1=NOCC1 + [H] (hydrogen atom) | 402
C-H: CC(=O)C1=NO[CH]C1 + [H] (hydrogen atom) | 393
C-C: [CH3] (methyl radical) + O=[C]C1=NOCC1 | 371
C-H: CC(=O)C1=NOC[CH]1 + [H] (hydrogen atom) | 355


## Geometry of C[Si](C)(C)[C@@H](CN)N=O, C5H14N2OSi, computed (isolated molecules, Å, at the energy minimum)

Rotational constants (GHz): 1.845, 0.958, 0.816

23
C[Si](C)(C)[C@@H](CN)N=O
C -0.40 1.51 -1.46
Si -0.37 -0.25 -0.87
C -1.94 -1.13 -1.31
C 1.11 -1.16 -1.57
C -0.17 -0.25 1.04
C 1.14 0.34 1.52
N 1.27 0.20 2.97
N -1.37 0.40 1.54
O -1.20 1.51 2.01
H -1.20 2.08 -0.97
H -0.58 1.55 -2.54
H 0.54 2.02 -1.26
H -2.07 -1.17 -2.39
H -2.81 -0.62 -0.88
H -1.94 -2.16 -0.94
H 1.19 -2.16 -1.16
H 1.01 -1.24 -2.65
H 2.04 -0.63 -1.36
H -0.27 -1.30 1.34
H 1.96 -0.21 1.06
H 1.22 1.38 1.18
H 2.20 0.47 3.27
H 0.63 0.84 3.43
'''
The article goes on here.
William Maxwell Evarts served as attorney general of the United States during the last year of the administration of President Andrew Johnson. Evarts was a distinguished and powerful New York attorney who successfully defended President Johnson at his Impeachment trial, represented the Republican Party before an electoral commission during the disputed presidential election of 1876, served as Secretary of State during the administration of President rutherford b. hayes, and ended his public career as a U.S. senator.
Evarts was born February 16, 1818, in Boston. He graduated from Yale University in 1837 and then attended Harvard Law School. He was admitted to the New York bar in 1841 and subsequently established a successful legal practice. From 1849 to 1853, Evarts acted as assistant district attorney for the New York District.
Evarts entered public service during the U.S. Civil War. He participated in diplomatic activities as a member of the Secretary of Defense Committee for the Union. In 1863 he went to England as a Union delegate to convince England to stop providing war vessels and equipment to the Confederacy.
Following the end of the Civil War, Evarts returned to his law practice. He was drawn back to Washington, D.C., in 1868 to help defend President Johnson at his impeachment trial. The charges against Johnson were weak and politically motivated, yet the mood in the Senate appeared to favor conviction. Evarts proved instrumental in obtaining an acquittal, though by a margin of only one vote. Johnson rewarded Evarts by appointing him attorney general. Evarts served in that position until the end of the Johnson administration in March 1869.
"Truth is to the moral world what gravitation is to the material."
—William M. Evarts
Evarts then returned to New York government. He led the New York City Bar Association for ten years and was an advocate for political reform in the city, which was dominated by the corrupt Democratic political machine led by the "Tweed Ring." The ring was named after William Marcy "Boss" Tweed, the New York City Democratic Party leader who ran the party organization popularly known as Tammany Hall. Tweed and his associates used their political connections and political offices to gain a foothold in city and county government. Once formed, the Tweed Ring misappropriated government funds through such devices as faked leases, padded bills, false vouchers, unnecessary repairs, and overpriced goods and services bought from suppliers controlled by the ring.
In 1876 Evarts reentered the national political arena, this time as the chief counsel of the national Republican party. The presidential election of 1876 between Democrat samuel j. tilden and Republican Rutherford B. Hayes ended in disputes involving the voting returns of Florida, Louisiana, and South Carolina. Two sets of returns were submitted from each of these states, one favoring Tilden, the other Hayes. If Hayes were awarded the electoral votes from these states, and one more from a disputed Oregon elector, he would defeat Tilden in a vote of 185–184.
Congress appointed an electoral commission to decide which returns to accept. In the end Evarts and the Republican members of the commission were able to convince commission member and Supreme Court Justice Joseph P. Bradley to cast his vote, which was the deciding vote, for the Hayes electors and Hayes was awarded the presidency. Tilden agreed to the result out of fear that violence would ensue if he disputed it. In return the Republicans made a side agreement with southern Democrats that led to President Hayes in 1877 removing federal occupation troops from the former states of the Confederacy. Evarts was also a key player in these affairs.
President Hayes, like President Johnson before him, rewarded Evarts, appointing him secretary of state in 1877. Evarts served in this capacity during the four years of the Hayes administration. In 1885 he was elected a U.S. senator from New York. He served in the Senate until 1889. In failing health he retired from politics and the law in 1891.
Evarts died February 28, 1901, in New York City.